Data:
____________
Relaxed crystal structure (calculated, from a machine-learned potential, ±0.05 eV per atom)

### FeN
Space group F-43m (No. 216), 8 atoms in the conventional cell
Cell: a = 4.251 Å
Fe ×4 at 0.5000 0.5000 0.5000; neighbours 4 N at 1.84 Å
N ×4 at 0.7500 0.2500 0.2500; neighbours 4 Fe at 1.84 Å
Volume 19.2 Å³ per formula unit, formation energy 0.10 eV per formula unit


Crystal structures (calculated, ±1.2 kcal/mol per atom)

KCa2Si8O24
Space group Pmma (No. 51), 70 atoms in the conventional cell
Cell: a = 22.656 Å, b = 7.043 Å, c = 6.500 Å
K ×2 at 0.7500 0.0000 0.0874; neighbours 10 O at 2.71–3.37 Å
Ca ×2 at 0.0000 0.0000 0.0000; neighbours 6 O at 2.24–2.82 Å
Ca ×2 at 0.0000 0.5000 0.0000; neighbours 6 O at 2.34–2.40 Å
Si ×4 at 0.8166 0.5000 0.9479; neighbours 4 O at 1.59–1.62 Å
Si ×8 at 0.8815 0.2192 0.2086; neighbours 4 O at 1.57–1.65 Å
Si ×4 at 0.9055 0.5000 0.5633; neighbours 4 O at 1.62 Å
O ×8 at 0.8241 0.3124 0.0899; neighbours 2 Si at 1.62–1.65 Å, 1 K at 2.77 Å
O ×4 at 0.9731 0.5000 0.6431; neighbours 1 Si at 1.62 Å, 1 Ca at 2.40 Å
O ×4 at 0.7023 0.0000 0.6710; neighbours 1 O at 1.27 Å, 1 K at 2.91 Å
O ×2 at 0.7500 0.5000 0.8575; neighbours 2 Si at 1.62 Å
O ×4 at 0.9825 0.0000 0.5711; neighbours 1 O at 1.22 Å, 1 Ca at 2.82 Å
O ×8 at 0.9395 0.2405 0.0771; neighbours 1 Si at 1.57 Å, 2 Ca at 2.24–2.34 Å
O ×4 at 0.8607 0.0000 0.2435; neighbours 2 Si at 1.63 Å, 1 K at 2.71 Å
O ×4 at 0.8639 0.5000 0.7669; neighbours 2 Si at 1.59–1.62 Å
O ×8 at 0.8867 0.3136 0.4340; neighbours 2 Si at 1.61 Å
O ×2 at 0.7500 0.0000 0.5695; neighbours 2 O at 1.27 Å, 2 K at 3.13–3.37 Å
Volume 518.6 Å³ per formula unit, formation energy -2096 kcal/mol

MgTm
Space group Pm-3m (No. 221), 2 atoms in the conventional cell
Cell: a = 3.734 Å
Tm ×1 at 0.0000 0.0000 0.0000; neighbours 8 Mg at 3.23 Å, 6 Tm at 3.73 Å
Mg ×1 at 0.5000 0.5000 0.5000; neighbours 8 Tm at 3.23 Å
Volume 52.1 Å³ per formula unit, formation energy -4 kcal/mol
Same arrangement of atoms: BaZn, SmCd, LiTl, PuSb

Li3Zn
Space group I4/mmm (No. 139), 8 atoms in the conventional cell
Cell: a = 4.342 Å, c = 7.067 Å
Li ×4 at 0.0000 0.5000 0.2500; neighbours 8 Li at 2.80–3.07 Å, 4 Zn at 2.80 Å
Li ×2 at 0.5000 0.5000 0.0000; neighbours 8 Li at 2.80 Å, 4 Zn at 3.07 Å
Zn ×2 at 0.0000 0.0000 0.0000; neighbours 12 Li at 2.80–3.07 Å
Volume 66.6 Å³ per formula unit, formation energy -6 kcal/mol
____________

Task:
How many lines above contain "formation"?

Answer:
4